New Course Descriptions and Scheduling Process for
Students will be using the DASL Public Course Module to schedule their classes for the school year online. The process was piloted with our current 9 th and 10 th grade students last school year. This year all students grades 8-11 will be using the program from home to schedule their classes. The scheduling process will begin on Monday, January 30 th, Each grade level will have its own class meeting with very specific instructions. Computers will be available in the Paw Stop during lunches on Thursdays during the month of February to assist students will any technical problems or answer any scheduling questions. ▪ The Media Center will be open during conferences on Feb. 23 rd, as well.
Utilizing the Public Course Module will: Give students the opportunity to experience online scheduling prior to entering college. Create more efficient time use of our guidance team. Tally student course requests and scheduling data quicker. ▪ Thereby, putting necessary data in the hands of the principal sooner. ▪ Our goal is to have the master schedule locked in by the end of April, allowing for counselors to address scheduling conflicts with students prior to the end of this school year.
Special Parent Meetings will be held on January 26 th in the GHS Senior Commons: 6 PM for Class of 2015 6:30 PM for Class of 2014 7 PM for Class of 2013 8 th grade Parent Night is February 27 th at 6:30 PM in the Auditorium
New courses have been added to our curriculum for the school year. These include: New dual enrollment options New Advanced Placement Courses New World Language Options STEM courses in our Science Department
Green High School students have the opportunity to take college courses while still in high school utilizing our PSEOP hybrid menu: Post Secondary Courses on the college campus of one of our university partners. Distance Learning classes: taken in our DL classroom via the University of Akron. Dual Enrollment: college classes taught at GHS by a GHS teacher serving as an adjunct professor to one of our university partners.
General Biology I and II Meant for students interested in a Biology related major or minor Pre-Calculus Both courses are TAG: transferable.
AP Environmental Science AP Statistics AP Language and Composition AP World History A total of 11 AP courses will be offered at GHS. Check out AP teacher, Mark Tomecko’s article in this month’s issue of the Bulldog Bite about the value of AP.
French I-IV AP French German I-IV Japanese I and II Latin I and II Mandarin Chinese I and II These courses will be taught online by our current provider, Aventa K-12. They will be year long courses which will meet in a lab environment facilitated by one of our WL teachers. Students and parents will have the opportunity to preview the option.
The “New” 9 th grade Physical Science: Project-based Infused technology Advanced Physics Designed for students with an interest in pursuing engineering as a major.
Parent Meetings: January 26 th at GHS in the Senior Commons 6 PM for Current Freshmen 6:30 PM for Current Sophomores 7 PM for Current Juniors 8 th Grade Parent Night is Feb.27 th at 6:30 (will be followed by the PTSA program “10 Things I wish I Knew about High School”)
Main Office Cindy Brown, Principal, Bill Bridenthal, Asst. Principal, grades 10 and 12 Erich Muzi, Asst. Principal, grades 9 and 11 Malia Miller, Guidance Chairperson

Exercise.
Starting at the line with "0.987, 0.826", write out the rest of the lines further down.

Given.
<<<
Vibrations, calculated (gas phase, harmonic):

**C=C/C=N/C(=O)CC=O, C6H7NO2**

Vibrational wavenumbers, cm⁻¹: 40, 61, 122, 130, 154, 176, 208, 340, 376, 507, 538, 637, 660, 735, 816, 896, 943, 964, 965, 1000, 1026, 1034, 1179, 1216, 1266, 1308, 1331, 1371, 1418, 1444, 1464, 1653, 1696, 1765, 1782, 2952, 3059, 3080, 3113, 3152, 3193, 3251
Zero-point energy: 3.287 eV
Entropy at 298.15 K (vibrations below 60 cm^-1 counted as 60): 407.5 J/(mol K)
Rotational constants (GHz): 2.762, 0.987, 0.826

**CS[C@H]1CN[C@](C(C)(C)C)(C(C)(C)CN(C)C)C1, C15H32N2S**

Vibrational wavenumbers, cm⁻¹: 38, 48, 57, 74, 86, 96, 133, 155, 169, 180, 184, 210, 242, 252, 259, 266, 272, 280, 305, 317, 332, 343, 346, 368, 374, 384, 387, 395, 414, 424, 450, 455, 465, 466, 504, 521, 553, 618, 647, 742, 769, 823, 835, 843, 882, 891, 921, 940, 950, 951, 959, 964, 971, 975, 980, 987, 993, 1030, 1041, 1057, 1065, 1067, 1071, 1102, 1121, 1128, 1148, 1156, 1182, 1195, 1220, 1231, 1242, 1246, 1252, 1264, 1278, 1285, 1304, 1317, 1346, 1353, 1360, 1366, 1374, 1387, 1403, 1408, 1412, 1437, 1441, 1443, 1468, 1477, 1482, 1490, 1492, 1493, 1495, 1499, 1500, 1503, 1507, 1508, 1511, 1517, 1520, 1527, 1532, 1533, 1539, 1543, 2930, 2936, 2997, 3027, 3035, 3037, 3041, 3041, 3046, 3062, 3064, 3068, 3073, 3085, 3090, 3092, 3105, 3109, 3111, 3114, 3117, 3119, 3120, 3122, 3125, 3127, 3127, 3129, 3138, 3143, 3171, 3558
Zero-point energy: 12.484 eV
Entropy at 298.15 K (vibrations below 60 cm^-1 counted as 60): 622.4 J/(mol K)
Rotational constants (GHz): 0.573, 0.240, 0.201

**Nc1ccc(-c2ccccc2)s1, C10H9NS**

Vibrational wavenumbers, cm⁻¹: 42, 77, 113, 159, 199, 287, 312, 331, 408, 409, 485, 545, 573, 575, 626, 687, 702, 705, 710, 750, 767, 795, 852, 870, 924, 967, 985, 1002, 1016, 1047, 1064, 1101, 1103, 1173, 1203, 1234, 1284, 1302, 1318, 1358, 1399, 1480, 1519, 1551, 1603, 1624, 1651, 1658, 3174, 3181, 3191, 3198, 3205, 3209, 3219, 3544, 3642
Zero-point energy: 4.470 eV
Entropy at 298.15 K (vibrations below 60 cm^-1 counted as 60): 420.9 J/(mol K)
Rotational constants (GHz): 2.685, 0.451, 0.392

**O=[N+]([O-])[C@H]1CCCCCNC1, C7H14N2O2**

Vibrational wavenumbers, cm⁻¹: 23, 76, 135, 182, 222, 237, 259, 312, 341, 373, 412, 468, 515, 549, 709, 721, 771, 776, 812, 846, 876, 888, 946, 962, 1004, 1028, 1048, 1057, 1127, 1134, 1172, 1176, 1208, 1244, 1286, 1290, 1300, 1328, 1343, 1356, 1371, 1379, 1393, 1401, 1405, 1411, 1435, 1481, 1488, 1494, 1497, 1504, 1506, 1518, 1609, 2960, 2969, 3016, 3037, 3044, 3058, 3065, 3072, 3085, 3086, 3094, 3114, 3140, 3572
Zero-point energy: 5.996 eV
Entropy at 298.15 K (vibrations below 60 cm^-1 counted as 60): 417.5 J/(mol K)
Rotational constants (GHz): 1.853, 0.758, 0.655

**C1CNC[C@H]2CCN[C@H]2C1, C8H16N2**

Vibrational wavenumbers, cm⁻¹: 48, 152, 224, 244, 275, 338, 352, 388, 420, 504, 541, 584, 621, 708, 759, 826, 856, 883, 903, 932, 954, 969, 985, 1030, 1037, 1070, 1081, 1097, 1109, 1133, 1180, 1197, 1202, 1237, 1243, 1255, 1270, 1295, 1311, 1341, 1347, 1353, 1374, 1379, 1390, 1399, 1403, 1412, 1450, 1482, 1488, 1490, 1493, 1508, 1511, 1524, 2926, 2954, 3011, 3019, 3022, 3027, 3029, 3051, 3061, 3067, 3073, 3078, 3093, 3111, 3521, 3532
Zero-point energy: 6.580 eV
Entropy at 298.15 K (vibrations below 60 cm^-1 counted as 60): 383.4 J/(mol K)
Rotational constants (GHz): 2.451, 1.060, 0.803
>>>

Solution.
Rotational constants (GHz): 2.762, 0.987, 0.826

**CS[C@H]1CN[C@](C(C)(C)C)(C(C)(C)CN(C)C)C1, C15H32N2S**

Vibrational wavenumbers, cm⁻¹: 38, 48, 57, 74, 86, 96, 133, 155, 169, 180, 184, 210, 242, 252, 259, 266, 272, 280, 305, 317, 332, 343, 346, 368, 374, 384, 387, 395, 414, 424, 450, 455, 465, 466, 504, 521, 553, 618, 647, 742, 769, 823, 835, 843, 882, 891, 921, 940, 950, 951, 959, 964, 971, 975, 980, 987, 993, 1030, 1041, 1057, 1065, 1067, 1071, 1102, 1121, 1128, 1148, 1156, 1182, 1195, 1220, 1231, 1242, 1246, 1252, 1264, 1278, 1285, 1304, 1317, 1346, 1353, 1360, 1366, 1374, 1387, 1403, 1408, 1412, 1437, 1441, 1443, 1468, 1477, 1482, 1490, 1492, 1493, 1495, 1499, 1500, 1503, 1507, 1508, 1511, 1517, 1520, 1527, 1532, 1533, 1539, 1543, 2930, 2936, 2997, 3027, 3035, 3037, 3041, 3041, 3046, 3062, 3064, 3068, 3073, 3085, 3090, 3092, 3105, 3109, 3111, 3114, 3117, 3119, 3120, 3122, 3125, 3127, 3127, 3129, 3138, 3143, 3171, 3558
Zero-point energy: 12.484 eV
Entropy at 298.15 K (vibrations below 60 cm^-1 counted as 60): 622.4 J/(mol K)
Rotational constants (GHz): 0.573, 0.240, 0.201

**Nc1ccc(-c2ccccc2)s1, C10H9NS**

Vibrational wavenumbers, cm⁻¹: 42, 77, 113, 159, 199, 287, 312, 331, 408, 409, 485, 545, 573, 575, 626, 687, 702, 705, 710, 750, 767, 795, 852, 870, 924, 967, 985, 1002, 1016, 1047, 1064, 1101, 1103, 1173, 1203, 1234, 1284, 1302, 1318, 1358, 1399, 1480, 1519, 1551, 1603, 1624, 1651, 1658, 3174, 3181, 3191, 3198, 3205, 3209, 3219, 3544, 3642
Zero-point energy: 4.470 eV
Entropy at 298.15 K (vibrations below 60 cm^-1 counted as 60): 420.9 J/(mol K)
Rotational constants (GHz): 2.685, 0.451, 0.392

**O=[N+]([O-])[C@H]1CCCCCNC1, C7H14N2O2**

Vibrational wavenumbers, cm⁻¹: 23, 76, 135, 182, 222, 237, 259, 312, 341, 373, 412, 468, 515, 549, 709, 721, 771, 776, 812, 846, 876, 888, 946, 962, 1004, 1028, 1048, 1057, 1127, 1134, 1172, 1176, 1208, 1244, 1286, 1290, 1300, 1328, 1343, 1356, 1371, 1379, 1393, 1401, 1405, 1411, 1435, 1481, 1488, 1494, 1497, 1504, 1506, 1518, 1609, 2960, 2969, 3016, 3037, 3044, 3058, 3065, 3072, 3085, 3086, 3094, 3114, 3140, 3572
Zero-point energy: 5.996 eV
Entropy at 298.15 K (vibrations below 60 cm^-1 counted as 60): 417.5 J/(mol K)
Rotational constants (GHz): 1.853, 0.758, 0.655

**C1CNC[C@H]2CCN[C@H]2C1, C8H16N2**

Vibrational wavenumbers, cm⁻¹: 48, 152, 224, 244, 275, 338, 352, 388, 420, 504, 541, 584, 621, 708, 759, 826, 856, 883, 903, 932, 954, 969, 985, 1030, 1037, 1070, 1081, 1097, 1109, 1133, 1180, 1197, 1202, 1237, 1243, 1255, 1270, 1295, 1311, 1341, 1347, 1353, 1374, 1379, 1390, 1399, 1403, 1412, 1450, 1482, 1488, 1490, 1493, 1508, 1511, 1524, 2926, 2954, 3011, 3019, 3022, 3027, 3029, 3051, 3061, 3067, 3073, 3078, 3093, 3111, 3521, 3532
Zero-point energy: 6.580 eV
Entropy at 298.15 K (vibrations below 60 cm^-1 counted as 60): 383.4 J/(mol K)
Rotational constants (GHz): 2.451, 1.060, 0.803